To do:
Copy the lines further on exactly.

Input:
____________
Relaxed crystal structure (calculated, ±5 kJ/mol per atom)

ErH2Cl3O13
Space group P-1 (No. 2), 38 atoms in the conventional cell
Cell: a = 6.720 Å, b = 7.679 Å, c = 9.569 Å, α = 77.22 °, β = 75.51 °, γ = 78.13 °
Er ×2 at 0.8589 0.3268 0.3094; neighbours 8 O at 2.27–2.41 Å, 2 Cl at 3.55–3.63 Å
H ×2 at 0.8504 0.0137 0.1822; neighbours 1 O at 0.97 Å
H ×2 at 0.6640 0.1590 0.1409; neighbours 1 O at 0.97 Å
Cl ×2 at 0.7013 0.6864 0.5240; neighbours 4 O at 1.41–1.45 Å, 1 Er at 3.63 Å
Cl ×2 at 0.2117 0.8938 0.3032; neighbours 4 O at 1.41–1.46 Å
Cl ×2 at 0.2749 0.3289 0.9960; neighbours 4 O at 1.41–1.46 Å, 1 Er at 3.55 Å
O ×2 at 0.7226 0.5923 0.4043; neighbours 1 Cl at 1.45 Å, 1 Er at 2.34 Å
O ×2 at 0.4846 0.3501 0.3686; neighbours 1 Cl at 1.44 Å, 1 Er at 2.41 Å
O ×2 at 0.8742 0.6110 0.5943; neighbours 1 Cl at 1.44 Å, 1 Er at 2.38 Å
O ×2 at 0.6945 0.8726 0.4689; neighbours 1 Cl at 1.41 Å
O ×2 at 0.0886 0.0650 0.3374; neighbours 1 Cl at 1.46 Å, 1 Er at 2.28 Å
O ×2 at 0.7658 0.2219 0.5569; neighbours 1 Cl at 1.46 Å, 1 Er at 2.30 Å
O ×2 at 0.4106 0.9229 0.2205; neighbours 1 Cl at 1.41 Å
O ×2 at 0.1019 0.8139 0.2317; neighbours 1 Cl at 1.42 Å
O ×2 at 0.1249 0.4088 0.1136; neighbours 1 Cl at 1.46 Å, 1 Er at 2.32 Å
O ×2 at 0.4723 0.2825 0.0329; neighbours 1 Cl at 1.41 Å
O ×2 at 0.2016 0.1805 0.9717; neighbours 1 Cl at 1.41 Å
O ×2 at 0.2914 0.4688 0.8660; neighbours 1 Cl at 1.45 Å, 1 Er at 2.31 Å
O ×2 at 0.7823 0.1368 0.1866; neighbours 2 H at 0.97 Å, 1 Er at 2.27 Å
Volume 230.2 Å³ per formula unit, formation energy -1278 kJ/mol
____________

Result:
Relaxed crystal structure (calculated, ±5 kJ/mol per atom)

ErH2Cl3O13
Space group P-1 (No. 2), 38 atoms in the conventional cell
Cell: a = 6.720 Å, b = 7.679 Å, c = 9.569 Å, α = 77.22 °, β = 75.51 °, γ = 78.13 °
Er ×2 at 0.8589 0.3268 0.3094; neighbours 8 O at 2.27–2.41 Å, 2 Cl at 3.55–3.63 Å
H ×2 at 0.8504 0.0137 0.1822; neighbours 1 O at 0.97 Å
H ×2 at 0.6640 0.1590 0.1409; neighbours 1 O at 0.97 Å
Cl ×2 at 0.7013 0.6864 0.5240; neighbours 4 O at 1.41–1.45 Å, 1 Er at 3.63 Å
Cl ×2 at 0.2117 0.8938 0.3032; neighbours 4 O at 1.41–1.46 Å
Cl ×2 at 0.2749 0.3289 0.9960; neighbours 4 O at 1.41–1.46 Å, 1 Er at 3.55 Å
O ×2 at 0.7226 0.5923 0.4043; neighbours 1 Cl at 1.45 Å, 1 Er at 2.34 Å
O ×2 at 0.4846 0.3501 0.3686; neighbours 1 Cl at 1.44 Å, 1 Er at 2.41 Å
O ×2 at 0.8742 0.6110 0.5943; neighbours 1 Cl at 1.44 Å, 1 Er at 2.38 Å
O ×2 at 0.6945 0.8726 0.4689; neighbours 1 Cl at 1.41 Å
O ×2 at 0.0886 0.0650 0.3374; neighbours 1 Cl at 1.46 Å, 1 Er at 2.28 Å
O ×2 at 0.7658 0.2219 0.5569; neighbours 1 Cl at 1.46 Å, 1 Er at 2.30 Å
O ×2 at 0.4106 0.9229 0.2205; neighbours 1 Cl at 1.41 Å
O ×2 at 0.1019 0.8139 0.2317; neighbours 1 Cl at 1.42 Å
O ×2 at 0.1249 0.4088 0.1136; neighbours 1 Cl at 1.46 Å, 1 Er at 2.32 Å
O ×2 at 0.4723 0.2825 0.0329; neighbours 1 Cl at 1.41 Å
O ×2 at 0.2016 0.1805 0.9717; neighbours 1 Cl at 1.41 Å
O ×2 at 0.2914 0.4688 0.8660; neighbours 1 Cl at 1.45 Å, 1 Er at 2.31 Å
O ×2 at 0.7823 0.1368 0.1866; neighbours 2 H at 0.97 Å, 1 Er at 2.27 Å
Volume 230.2 Å³ per formula unit, formation energy -1278 kJ/mol